<<<
## Conformers of CO[C@H]1SCN[C@H](CCc2cnccn2)[C@H]1/C=N/O, computed (gas phase, atoms numbered as in the SMILES, hydrogens last, machine-learned potential, ±0.1 kcal/mol)

conformer: shape, ΔE (kcal/mol)
1: C1-O2-C3-S4 71°; N6-C7-C8-C9 60°; C7-C8-C9-C10 -176°; C8-C9-C10-C11 -117°; C7-C16-C17-N18 -126°; O2 on C3 axial; C8 on C7 equatorial; C17 on C16 equatorial, 0.00
2: C1-O2-C3-S4 72°; N6-C7-C8-C9 61°; C7-C8-C9-C10 177°; C8-C9-C10-C11 112°; C7-C16-C17-N18 -125°; O2 on C3 axial; C8 on C7 equatorial; C17 on C16 equatorial, 0.01
3: C1-O2-C3-S4 71°; N6-C7-C8-C9 61°; C7-C8-C9-C10 180°; C8-C9-C10-C11 105°; C7-C16-C17-N18 -125°; O2 on C3 axial; C8 on C7 equatorial; C17 on C16 equatorial, 0.02
4: C1-O2-C3-S4 71°; N6-C7-C8-C9 67°; C7-C8-C9-C10 70°; C8-C9-C10-C11 90°; C7-C16-C17-N18 -127°; O2 on C3 axial; C8 on C7 equatorial; C17 on C16 equatorial, 0.37
5: C1-O2-C3-S4 71°; N6-C7-C8-C9 167°; C7-C8-C9-C10 -52°; C8-C9-C10-C11 133°; C7-C16-C17-N18 -123°; O2 on C3 axial; C8 on C7 equatorial; C17 on C16 equatorial, 1.36
>>>

Repeat everything before this word for word.

## Conformers of CO[C@H]1SCN[C@H](CCc2cnccn2)[C@H]1/C=N/O, computed (gas phase, atoms numbered as in the SMILES, hydrogens last, machine-learned potential, ±0.1 kcal/mol)

conformer: shape, ΔE (kcal/mol)
1: C1-O2-C3-S4 71°; N6-C7-C8-C9 60°; C7-C8-C9-C10 -176°; C8-C9-C10-C11 -117°; C7-C16-C17-N18 -126°; O2 on C3 axial; C8 on C7 equatorial; C17 on C16 equatorial, 0.00
2: C1-O2-C3-S4 72°; N6-C7-C8-C9 61°; C7-C8-C9-C10 177°; C8-C9-C10-C11 112°; C7-C16-C17-N18 -125°; O2 on C3 axial; C8 on C7 equatorial; C17 on C16 equatorial, 0.01
3: C1-O2-C3-S4 71°; N6-C7-C8-C9 61°; C7-C8-C9-C10 180°; C8-C9-C10-C11 105°; C7-C16-C17-N18 -125°; O2 on C3 axial; C8 on C7 equatorial; C17 on C16 equatorial, 0.02
4: C1-O2-C3-S4 71°; N6-C7-C8-C9 67°; C7-C8-C9-C10 70°; C8-C9-C10-C11 90°; C7-C16-C17-N18 -127°; O2 on C3 axial; C8 on C7 equatorial; C17 on C16 equatorial, 0.37
5: C1-O2-C3-S4 71°; N6-C7-C8-C9 167°; C7-C8-C9-C10 -52°; C8-C9-C10-C11 133°; C7-C16-C17-N18 -123°; O2 on C3 axial; C8 on C7 equatorial; C17 on C16 equatorial, 1.36

Sexual Dysfunction and Hypoactive Sexual Desire Disorder (HSDD):
Sexual dysfunction comprises a group of disorders that cause a distressing reduction in the ability to respond sexually or to experience sexual pleasure. For most cases, doctors have few effective treatments to offer these patients. Off-label use of hormones, such as testosterone, and talk therapy are both prescribed, but neither has been shown to be effective consistently. Long-term, off-label use of testosterone, in particular, can have serious side effects in women. In recognition of the unmet need for effective treatments, the FDA has explicitly prioritized female sexual dysfunction (FSD) as a disease area that must be addressed over the next three years as part of the agency’s Patient-Focused Drug Development initiative.

Sexual dysfunction appears as the lack of desire, arousal or orgasm, or as a sexual pain disorder. These kinds of problems frequently overlap and can be generalized or situational. The generalized subtype is a clear target for drug treatment because it seems biological; for instance, HSDD is associated with dysfunctional changes in brain activity when women (or men) are exposed to sexual content. The situational subtype of FSD is a significant issue as well: surveys show that issues between partners are highly related to female sexual dysfunction. However, it is not clear how often conflicts between partners lead to FSD versus how often FSD leads to partner issues.

FSD may often become chronic, leading to partner issues Another set of FSD subtypes is acquired and lifelong. Lifelong lack of sexual interest, though a recognized entity, is unlikely to produce distress and thus to warrant treatment or even a diagnosis. Acquired FSD is likely to cause distress because women with FSD who had a good sex life previously miss it. As a result, women and their partners may become bothered, frustrated, and unhappy about losing it.

Some forms of sexual dysfunction seem similar between men and women, especially desire problems and the kinds of distress they produce. But some forms of sexual dysfunction seem different between men and women, especially arousal problems and how affected individuals feel them.

The most common of the sexual dysfunction disorders diagnosed in women is hypoactive sexual desire disorder (HSDD). It is diagnosed when a woman has reduced desire for sexual activity and experiences distress or interpersonal difficulties as a result. In a U.S. study of 30,000 women, it was found that 10% met the diagnostic criteria for HSDD. In the newest addition of the Diagnostic and Statistical Manual of Mental Disorders (DSM-5). HSDD is incorporated into the diagnosis of female sexual interest/arousal disorders (SIAD). There are currently no FDA-approved drugs for female HSDD or SIAD.

The DSM-5 also includes a diagnosis of male HSDD. There are an estimated 16 million men with this diagnosis in the U.S. and Western Europe. Testosterone and treatments for erectile dysfunction are typically prescribed for male HSDD. However, the use of testosterone in a man whose levels are normal has unclear benefits, and the medications approved to treat erectile dysfunction do not address the low desire that can stem from neurotransmitter imbalances in the brain. Male HSDD, like female HSDD, is an established diagnosis with inadequate treatment options today.